Facebook’s plan to bring limited, free internet access to India has hit a hurdle: a regulator in the country wants it blocked. India’s telecom regulator has asked that the service be disabled while investigating whether it poses a threat to net neutrality. In particular, the regulator is concerned about whether phone carriers should be allowed to charge different prices for different content; in this case, free for certain websites — like Facebook — and the cost of data for almost everything else. “Unless that question is answered, it will not be appropriate for us to continue to make that happen,” an unnamed government official told The Times of India, which first reported the news.
What follows is a table of results that someone left in the text.
~~~
Relaxed crystal structure (computed, ±0.7 kcal/mol per atom)

La3Sc2Ga3O12
Space group Ia-3d (No. 230), 160 atoms in the conventional cell
Cell: a = 12.815 Å
La ×24 at 0.1250 0.0000 0.2500; neighbours 8 O at 2.46–2.57 Å
Sc ×16 at 0.0000 0.0000 0.0000; neighbours 6 O at 2.11 Å
Ga ×24 at 0.3750 0.0000 0.2500; neighbours 4 O at 1.86 Å
O ×96 at 0.0977 0.1965 0.2818; neighbours 1 Ga at 1.86 Å, 1 Sc at 2.11 Å, 2 La at 2.46–2.57 Å
Volume 263.0 Å³ per formula unit, formation energy -1547 kcal/mol

Relaxed crystal structures (±0.03 eV/atom)

### LaGaSe2O
Space group Pca2_1 (No. 29), 20 atoms in the conventional cell
Cell: a = 5.922 Å, b = 12.226 Å, c = 5.915 Å
La ×4 at 0.4972 0.0968 0.7529; neighbours 4 O at 2.39–2.41 Å, 6 Se at 3.30–3.88 Å
Ga ×4 at 0.0776 0.3982 0.6591; neighbours 4 Se at 2.31–2.44 Å
Se ×4 at 0.9931 0.2199 0.7550; neighbours 1 Ga at 2.31 Å, 5 La at 3.30–3.87 Å
Se ×4 at 0.0227 0.4141 0.2521; neighbours 3 Ga at 2.43 Å, 1 La at 3.88 Å
O ×4 at 0.2506 0.9986 0.0003; neighbours 4 La at 2.39–2.41 Å
Volume 107.1 Å³ per formula unit, formation energy -2.088 eV/atom

---

### La3Ga5SnO14
Space group P321 (No. 150), 23 atoms in the conventional cell
Cell: a = 8.246 Å, c = 5.142 Å
La ×3 at 0.5733 0.5733 0.0000; neighbours 8 O at 2.42–2.89 Å
Ga ×2 at 0.6667 0.3333 0.5320; neighbours 4 O at 1.80–1.84 Å
Ga ×3 at 0.2439 0.2439 0.5000; neighbours 4 O at 1.84–1.86 Å
Sn ×1 at 0.0000 0.0000 0.0000; neighbours 6 O at 2.05 Å
O ×6 at 0.0816 0.2256 0.7582; neighbours 1 Ga at 1.84 Å, 1 Sn at 2.05 Å, 1 La at 2.42 Å
O ×6 at 0.3100 0.4575 0.3033; neighbours 2 Ga at 1.84–1.86 Å, 2 La at 2.45–2.89 Å
O ×2 at 0.3333 0.6667 0.8186; neighbours 1 Ga at 1.80 Å, 3 La at 2.63 Å
Volume 302.8 Å³ per formula unit, formation energy -2.784 eV/atom
Same arrangement of atoms: Ca3ZnGe5O14

---

### Sr2LaGaO5
Space group Fmmm (No. 69), 72 atoms in the conventional cell
Cell: a = 9.549 Å, b = 9.668 Å, c = 11.287 Å
Sr ×8 at 0.7500 0.2500 0.7500; neighbours 10 O at 2.82–2.89 Å
Sr ×8 at 0.1728 0.5000 0.5000; neighbours 8 O at 2.39–2.74 Å
La ×8 at 0.5000 0.1781 0.0000; neighbours 8 O at 2.36–2.73 Å
Ga ×8 at 0.5000 0.5000 0.7514; neighbours 4 O at 1.83 Å
O ×16 at 0.6426 0.0000 0.8570; neighbours 1 Ga at 1.83 Å, 3 Sr at 2.39–2.89 Å, 2 La at 2.73 Å
O ×16 at 0.0000 0.1477 0.8535; neighbours 1 Ga at 1.84 Å, 1 La at 2.36 Å, 4 Sr at 2.74–2.84 Å
O ×8 at 0.7500 0.2500 0.0000; neighbours 2 La at 2.49 Å, 4 Sr at 2.53–2.82 Å
Volume 130.2 Å³ per formula unit, formation energy -3.086 eV/atom

---

### SrLa7Ga7TiO24
Space group R32 (No. 155), 240 atoms in the conventional cell
Cell: a = 5.506 Å, c = 106.343 Å
Sr ×6 at 0.3333 0.6667 0.4785; neighbours 12 O at 2.53–2.98 Å
La ×6 at 0.0000 0.0000 0.5626; neighbours 12 O at 2.43–3.07 Å
La ×3 at 0.0000 0.0000 0.5000; neighbours 12 O at 2.48–3.03 Å
La ×6 at 0.3333 0.6667 0.6043; neighbours 12 O at 2.42–3.08 Å
La ×6 at 0.3333 0.6667 0.5424; neighbours 12 O at 2.43–3.08 Å
La ×6 at 0.6667 0.3333 0.6458; neighbours 12 O at 2.42–3.08 Å
La ×6 at 0.6667 0.3333 0.5834; neighbours 12 O at 2.42–3.08 Å
La ×6 at 0.0000 0.0000 0.6250; neighbours 12 O at 2.42–3.09 Å
La ×3 at 0.6667 0.3333 0.3333; neighbours 12 O at 2.42–3.09 Å
Ti ×6 at 0.3333 0.6667 0.5109; neighbours 6 O at 1.91–1.99 Å
Ga ×6 at 0.0000 0.0000 0.4684; neighbours 6 O at 1.95–1.99 Å
Ga ×6 at 0.6667 0.3333 0.5521; neighbours 6 O at 1.96 Å
Ga ×6 at 0.3333 0.6667 0.6354; neighbours 6 O at 1.96 Å
Ga ×6 at 0.3333 0.6667 0.5731; neighbours 6 O at 1.96 Å
~~~
(end of the data)
India has asked Reliance Communications — the only cell carrier in the country that currently offers Facebook’s “Free Basics” service — to cease offering it for the time being. “As directed by [the Telecom Regulatory Authority of India], the commercial launch of Free Basics has been kept in abeyance, till they consider all details and convey a specific approval,” a Reliance spokesperson says in a statement provided toThe Verge. The regulatory authority tells Livemint that it’s waiting for Reliance to provide “detailed terms and conditions for Free Basics,” which it will use to determine possible net neutrality violations. Facebook sent a statement to The Verge suggesting that it’s trying to restore service. “We are committed to Free Basics and to working with Reliance and the relevant authorities to help people in India get connected,” a Facebook spokesperson says.
-- numbers from a calculation --
____________
## Relaxed crystal structure (computed, ±0.03 eV/atom)

### MgNiMoS4
Space group Imm2 (No. 44), 28 atoms in the conventional cell
Cell: a = 6.788 Å, b = 7.185 Å, c = 10.502 Å
Mg ×2 at 0.5000 0.0000 0.3940; neighbours 4 S at 2.36–2.42 Å
Mg ×2 at 0.0000 0.0000 0.1359; neighbours 4 S at 2.40–2.43 Å
Ni ×4 at 0.0000 0.2597 0.4917; neighbours 6 S at 2.36–2.52 Å
Mo ×4 at 0.2930 0.5000 0.2532; neighbours 6 S at 2.36–2.53 Å, 1 Mo at 2.81 Å
S ×4 at 0.5000 0.2388 0.2314; neighbours 2 Mo at 2.36 Å, 1 Mg at 2.42 Å, 1 Ni at 2.52 Å
S ×4 at 0.7647 0.5000 0.4796; neighbours 2 Ni at 2.36 Å, 1 Mo at 2.41 Å, 1 Mg at 2.43 Å
S ×4 at 0.0000 0.2817 0.2587; neighbours 1 Mg at 2.40 Å, 1 Ni at 2.45 Å, 2 Mo at 2.53 Å
S ×4 at 0.2873 0.5000 0.0203; neighbours 1 Mg at 2.36 Å, 2 Ni at 2.38 Å, 1 Mo at 2.45 Å
Volume 128.1 Å³ per formula unit, formation energy -0.779 eV/atom
____________
Facebook launched Free Basics last year through its Internet.org brand. The service allows subscribers on supported phone carriers to visit select websites without paying for data. In India, those sites include Facebook, Facebook Messenger, BBC News, Wikipedia, Bing, AccuWeather, and sites dedicated to infant health and malaria prevention — there are 30 listed in total. The sites are, in part, customized to the location each carrier is servicing, so Reliance’s version of Free Basics also includes Indian news sources. Facebook has also partnered with other carriers to offer Free Basics in over a dozen African countries, as well as some countries in the Middle East, Latin America, and Asia Pacific.
Since launch, Free Basics has been controversial. Though it offers critical resources to people who might not otherwise be able to afford internet access, the program also offers a huge competitive advantage to the sites and services it includes. For instance, if Facebook Messenger is free to use, any other messaging app is going to be a hard sell. It’s a clear net neutrality issue, although Facebook has argued to the contrary. Earlier this year, Facebook CEO Mark Zuckerberg said Free Basics was “not in conflict” with net neutrality because it doesn’t block or throttle other websites. Nonetheless, net neutrality advocates would argue that by providing some sites for free, people are significantly discouraged from visiting anywhere else. Zuckerberg essentially says that’s something we should overlook here. “If someone can’t afford to pay for connectivity, it is always better to have some access than none at all,” he wrote. He also added, “It’s too expensive to make the whole internet free.”

Unrelated to the page above, a table of results:
'''
Relaxed crystal structure (computed, from a machine-learned potential, ±0.03 eV per atom)

SmBi2IO4
Space group P4/mmm (No. 123), 8 atoms in the conventional cell
Cell: a = 3.922 Å, c = 9.521 Å
Sm ×1; neighbours 8 O at 2.42 Å
Bi ×2; neighbours 4 O at 2.24 Å, 4 I at 3.59 Å
I ×1; neighbours 8 Bi at 3.59 Å
O ×4; neighbours 2 Bi at 2.24 Å, 2 Sm at 2.42 Å
Volume 146.5 Å³ per formula unit, formation energy -16.18 eV per formula unit
Same arrangement of atoms: YbBi2BrO4, TmBi2BrO4, TmBi2IO4, GdBi2IO4

Relaxed crystal structures (±0.05 eV/atom)

### Mg14NiCO16
Space group P4mm (No. 99), 32 atoms in the conventional cell
Cell: a = 8.497 Å, c = 4.133 Å
Mg ×2 at 0.5000 0.0000 0.0029
Mg ×4 at 0.5000 0.7473 0.5020
Mg ×4 at 0.0000 0.7364 0.5049
Mg ×4 at 0.7525 0.7525 0.0015
Ni ×1 at 0.5000 0.5000 0.0020
C ×1 at 0.0000 0.0000 0.0683
O ×4 at 0.7482 0.5000 0.0021
O ×4 at 0.7349 0.0000 0.0016
O ×4 at 0.7537 0.7537 0.5020
O ×1 at 0.5000 0.5000 0.5020
O ×2 at 0.5000 0.0000 0.5024
O ×1 at 0.0000 0.0000 0.3611
Volume 298.4 Å³ per formula unit, formation energy -2.737 eV/atom
Same arrangement of atoms: Mg14ZnCO16

---

### HgMn2C10O10
Space group P2_1/c (No. 14), 46 atoms in the conventional cell
Cell: a = 6.335 Å, b = 6.105 Å, c = 18.395 Å, β = 94.79 °
Mn ×4 at 0.8141 0.6570 0.3792
Hg ×2 at 0.0000 0.5000 0.5000
C ×4 at 0.6804 0.7716 0.2959
C ×4 at 0.7599 0.8897 0.4388
C ×4 at 0.0753 0.7791 0.3649
C ×4 at 0.8954 0.4000 0.3366
C ×4 at 0.5776 0.5112 0.4064
O ×4 at 0.5969 0.8433 0.2437
O ×4 at 0.7295 0.0364 0.4754
O ×4 at 0.2349 0.8562 0.3553
O ×4 at 0.9413 0.2399 0.3097
O ×4 at 0.4310 0.4186 0.4220
Volume 354.5 Å³ per formula unit, formation energy -0.791 eV/atom

---

### Na4Al2Ti2Si3S3O24
Space group P1 (No. 1), 114 atoms in the conventional cell
Cell: a = 8.557 Å, b = 8.561 Å, c = 21.568 Å, α = 89.25 °, β = 89.32 °, γ = 60.64 °
Na: neighbours 6 to 8 O at 2.22–3.03 Å
Ti: neighbours 6 O at 1.75–2.31 Å
Al: neighbours 4 to 6 O at 1.71–2.25 Å
Si: neighbours 4 O at 1.57–1.69 Å
S: neighbours 4 O at 1.44–1.51 Å
O: neighbours 0 to 1 Si at 1.57–1.69 Å, 0 to 1 Al at 1.71–2.25 Å, 0 to 2 Na at 2.22–3.03 Å, 0 to 1 S at 1.44–1.51 Å, 0 to 1 Ti at 1.75–2.31 Å
Volume 459.0 Å³ per formula unit, formation energy -2.572 eV/atom

---

### ZnMnN2
Space group Pc (No. 7), 16 atoms in the conventional cell
Cell: a = 5.181 Å, b = 5.543 Å, c = 8.190 Å, β = 129.03 °
Mn ×2 at 0.1225 0.3267 0.1263
Mn ×2 at 0.3682 0.1706 0.8716
Zn ×2 at 0.6214 0.3437 0.6250
Zn ×2 at 0.8723 0.1666 0.3774
N ×2 at 0.2336 0.3657 0.6319
N ×2 at 0.4580 0.1685 0.3560
N ×2 at 0.7707 0.3191 0.1183
N ×2 at 0.0133 0.1801 0.8935
Volume 45.7 Å³ per formula unit, formation energy -0.034 eV/atom

-----

Crystal structures (calculated, ±1.2 kcal/mol per atom)

### CeAuGe
Space group F-43m (No. 216), 12 atoms in the conventional cell
Cell: a = 6.653 Å
Ce ×4 at 0.7500 0.7500 0.2500; neighbours 4 Au at 2.88 Å, 6 Ge at 3.33 Å, 12 Ce at 4.70 Å
Ge ×4 at 0.2500 0.7500 0.2500; neighbours 4 Au at 2.88 Å, 6 Ce at 3.33 Å
Au ×4 at 0.0000 0.0000 0.5000; neighbours 4 Ge at 2.88 Å, 4 Ce at 2.88 Å
Volume 73.6 Å³ per formula unit, formation energy -48 kcal/mol
Same arrangement of atoms: ZrIrAs, ErPtBi, GdAuPb, URhSb

---

### Mg2Ce3Au3In
Space group Amm2 (No. 38), 18 atoms in the conventional cell
Cell: a = 4.172 Å, b = 13.316 Å, c = 7.776 Å
Ce ×2 at 0.5000 0.0000 0.5817; neighbours 5 Au at 3.13–3.15 Å, 2 In at 3.35 Å, 4 Mg at 3.51 Å, 6 Ce at 3.99–4.17 Å
'''
-- end --
Working as a cyber security solutions architect, Alisa focuses on application and network security. Before joining us she held a cyber security researcher positions within a variety of cyber security start-ups. She also experience in different industry domains like finance, healthcare and consumer products.